Last Friday was a magical day for me.
What follows is simulation data that someone left in the page.
## Relaxed crystal structures (computed, ±1.2 kcal/mol per atom)

Tl2Ba2Ca2Cu3O10
Space group Imm2 (No. 44), 38 atoms in the conventional cell
Cell: a = 3.828 Å, b = 36.072 Å, c = 3.843 Å
Ba ×4 at 0.0000 0.8596 0.0594; neighbours 9 O at 2.73–3.07 Å
Ca ×4 at 0.5000 0.5441 0.5600; neighbours 8 O at 2.45–2.49 Å
Tl ×4 at 0.5000 0.7811 0.5906; neighbours 6 O at 2.01–3.06 Å
Cu ×4 at 0.0000 0.5864 0.0599; neighbours 4 O at 1.91 Å
Cu ×2 at 0.0000 0.5000 0.0601; neighbours 4 O at 1.91 Å
O ×4 at 0.5000 0.5866 0.0600; neighbours 2 Cu at 1.91 Å, 2 Ca at 2.46 Å, 2 Ba at 2.73 Å
O ×4 at 0.0000 0.6632 0.0564; neighbours 1 Tl at 2.01 Å, 4 Ba at 2.83–2.84 Å
O ×4 at 0.0000 0.5867 0.5599; neighbours 2 Cu at 1.92 Å, 2 Ca at 2.45 Å, 2 Ba at 2.73 Å
O ×4 at 0.5000 0.7251 0.4725; neighbours 5 Tl at 2.07–3.06 Å, 1 Ba at 3.07 Å
O ×2 at 0.0000 0.5000 0.5601; neighbours 2 Cu at 1.92 Å, 4 Ca at 2.49 Å
O ×2 at 0.5000 0.5000 0.0601; neighbours 2 Cu at 1.91 Å, 4 Ca at 2.49 Å
Volume 265.4 Å³ per formula unit, formation energy -798 kcal/mol

MgZn2
Space group C2/m (No. 12), 12 atoms in the conventional cell
Cell: a = 10.916 Å, b = 2.930 Å, c = 6.619 Å, β = 106.59 °
Mg ×4 at 0.8612 0.5000 0.9566; neighbours 7 Zn at 2.84–2.95 Å, 5 Mg at 2.92–3.03 Å
Zn ×4 at 0.6881 0.0000 0.6285; neighbours 9 Zn at 2.74–3.04 Å, 3 Mg at 2.84–2.95 Å
Zn ×4 at 0.9741 0.0000 0.6851; neighbours 8 Zn at 2.67–3.04 Å, 4 Mg at 2.86–2.93 Å
Volume 50.7 Å³ per formula unit, formation energy 1 kcal/mol

---

## Relaxed crystal structures (±0.03 eV/atom)

### Ba4Cu3SeO6
Space group Im-3m (No. 229), 28 atoms in the conventional cell
Cell: a = 7.817 Å
Ba ×8 at 0.7500 0.2500 0.7500
Cu ×6 at 0.5000 0.0000 0.5000
Se ×2 at 0.0000 0.0000 0.0000
O ×12 at 0.0000 0.5000 0.7500
Volume 238.8 Å³ per formula unit, formation energy -1.993 eV/atom

### PrClO
Space group P4/nmm (No. 129), 6 atoms in the conventional cell, origin choice 2
Cell: a = 4.013 Å, c = 6.777 Å
Pr ×2 at 0.7500 0.7500 0.1759
Cl ×2 at 0.7500 0.7500 0.6302
O ×2 at 0.2500 0.7500 0.0000
Volume 54.6 Å³ per formula unit, formation energy -3.474 eV/atom

### BaCu4VP4O17
Space group P42_12 (No. 90), 54 atoms in the conventional cell
Cell: a = 9.529 Å, c = 7.139 Å
Ba ×2 at 0.0000 0.0000 0.0000
V ×2 at 0.0000 0.5000 0.9783
Cu ×8 at 0.2357 0.4832 0.4059
P ×8 at 0.2220 0.6863 0.7390
O ×2 at 0.0000 0.5000 0.2063
O ×8 at 0.8801 0.8412 0.2728
O ×8 at 0.9008 0.6701 0.9036
O ×8 at 0.3165 0.3417 0.2443
O ×8 at 0.8677 0.6528 0.5537
Volume 324.1 Å³ per formula unit, formation energy -2.230 eV/atom

-----

# Relaxed crystal structure (calculated, from a machine-learned potential, ±3 kJ/mol per atom)

MgV4O7F5
Space group P1 (No. 1), 17 atoms in the conventional cell
Cell: a = 5.041 Å, b = 5.351 Å, c = 8.684 Å, α = 72.54 °, β = 73.39 °, γ = 62.35 °
Mg ×1 at 0.6833 0.5153 0.1068
V ×1 at 0.7671 0.7555 0.7314
V ×1 at 0.4703 0.4833 0.5087
V ×1 at 0.2042 0.2480 0.2497
V ×1 at 0.0174 0.9809 0.9718
O ×1 at 0.3218 0.3407 0.4339
O ×1 at 0.3105 0.9353 0.8249
O ×1 at 0.8015 0.8077 0.9434
O ×1 at 0.8050 0.4580 0.3206
O ×1 at 0.2028 0.5865 0.6736
O ×1 at 0.1620 0.1767 0.0866
O ×1 at 0.6949 0.6746 0.5858
F ×1 at 0.7545 0.3877 0.8872
F ×1 at 0.7461 0.1376 0.6239
F ×1 at 0.2647 0.8761 0.3843
F ×1 at 0.2422 0.6271 0.1280
F ×1 at 0.6643 0.1232 0.1752
Volume 194.9 Å³ per formula unit, formation energy -4397 kJ/mol

---

# Relaxed crystal structures (±1.2 kcal/mol per atom)

MgAu2Ga
Space group P6_3/mmc (No. 194), 8 atoms in the conventional cell
Cell: a = 4.355 Å, c = 8.583 Å
The page goes on here.
It was the first day of March.
Now I realize this doesn’t mean the beginning of Spring, and I know there is still a shit load of snow on the ground, but March has always been one of my favorite months of the year.
You see, I hate Winter.
A lot.
Yes. Even more than you do.
I find everything about it to be barbaric and unnatural.
I guess you can’t blame me. I did grow up on the equator, and the only seasons I really knew until I was 18 were: HOT AND HUMID and HOT AND RAINY.
And the rainy season was hardly anything to complain about. Yes, we experienced torrential (and I mean TORRENTIAL) downpour every single day for what felt like months on end, but it usually passed within 30 minutes and then the sun came out, which is more than I can say about this snot-freezing, miserable thing North Americans call Winter.
Anyway, I’m losing my focus and all of this talk about Winter is making me angry again.
Where was I?
Oh yes. March. I love March. And I’m in a fabulous mood.
-- a data listing --
~~~
# Crystal structures (calculated, from a machine-learned potential, ±5 kJ/mol per atom)

### Li2CuCSO7
Space group P-1 (No. 2), 24 atoms in the conventional cell
Cell: a = 4.968 Å, b = 6.154 Å, c = 8.564 Å, α = 95.34 °, β = 91.24 °, γ = 91.72 °
Li ×2 at 0.2092 0.9912 0.8027; neighbours 4 O at 1.91–2.19 Å
Li ×2 at 0.2627 0.4538 0.8087; neighbours 4 O at 1.93–2.06 Å
Cu ×2 at 0.7744 0.2390 0.6412; neighbours 6 O at 1.94–2.36 Å
C ×2 at 0.7255 0.2453 0.9354; neighbours 3 O at 1.26–1.31 Å
S ×2 at 0.6959 0.7371 0.5765; neighbours 4 O at 1.46–1.49 Å
O ×2 at 0.2495 0.7419 0.9171; neighbours 1 C at 1.26 Å, 2 Li at 1.91–1.93 Å
O ×2 at 0.9388 0.2620 0.8495; neighbours 1 C at 1.31 Å, 1 Cu at 1.94 Å, 2 Li at 2.02–2.19 Å
O ×2 at 0.4990 0.2178 0.8610; neighbours 1 C at 1.28 Å, 2 Li at 1.97–2.00 Å, 1 Cu at 2.36 Å
O ×2 at 0.8582 0.9245 0.6514; neighbours 1 S at 1.47 Å, 1 Cu at 2.00 Å, 1 Li at 2.16 Å
O ×2 at 0.7081 0.5591 0.6779; neighbours 1 S at 1.46 Å, 1 Cu at 2.00 Å
O ×2 at 0.2017 0.3258 0.5795; neighbours 1 S at 1.46 Å, 1 Li at 2.06 Å, 1 Cu at 2.26 Å
O ×2 at 0.4108 0.8039 0.5630; neighbours 1 S at 1.49 Å, 1 Cu at 1.95 Å
Volume 130.2 Å³ per formula unit, formation energy -1990 kJ/mol

### LiCuCSO7
Space group P2_1 (No. 4), 22 atoms in the conventional cell
Cell: a = 4.985 Å, b = 6.131 Å, c = 8.486 Å, β = 92.94 °
Li ×2 at 0.2253 0.4944 0.7722; neighbours 5 O at 1.90–2.20 Å
Cu ×2 at 0.7815 0.2468 0.6520; neighbours 6 O at 1.91–2.11 Å
C ×2 at 0.7270 0.2558 0.9461; neighbours 3 O at 1.23–1.30 Å
S ×2 at 0.7140 0.7506 0.5790; neighbours 4 O at 1.46–1.48 Å
O ×2 at 0.3050 0.7295 0.9128; neighbours 1 C at 1.23 Å, 1 Li at 1.90 Å
O ×2 at 0.9578 0.2623 0.8835; neighbours 1 C at 1.29 Å, 1 Cu at 2.11 Å, 1 Li at 2.20 Å
O ×2 at 0.5318 0.2736 0.8400; neighbours 1 C at 1.30 Å, 1 Cu at 2.08 Å, 1 Li at 2.10 Å
O ×2 at 0.7897 0.9377 0.6784; neighbours 1 S at 1.46 Å, 1 Cu at 1.91 Å
O ×2 at 0.8292 0.5600 0.6651; neighbours 1 S at 1.48 Å, 1 Cu at 1.94 Å, 1 Li at 2.17 Å
O ×2 at 0.1785 0.2659 0.5781; neighbours 1 S at 1.47 Å, 1 Cu at 2.11 Å, 1 Li at 2.17 Å
O ×2 at 0.4191 0.7256 0.5607; neighbours 1 S at 1.48 Å, 1 Cu at 2.02 Å
Volume 129.5 Å³ per formula unit, formation energy -1470 kJ/mol

### Mg14CuC
Space group P1 (No. 1), 16 atoms in the conventional cell
Cell: a = 5.592 Å, b = 7.767 Å, c = 7.919 Å, α = 78.90 °, β = 76.61 °, γ = 85.66 °
Mg ×1 at 0.1429 0.3931 0.3490; neighbours 11 Mg at 3.00–3.44 Å, 1 Cu at 3.29 Å
Mg ×1 at 0.0524 0.2981 0.7625; neighbours 11 Mg at 2.98–3.39 Å
Mg ×1 at 0.9260 0.0021 0.5613; neighbours 1 C at 2.19 Å, 12 Mg at 3.05–3.37 Å
Mg ×1 at 0.6006 0.3354 0.5429; neighbours 12 Mg at 2.99–3.45 Å
Mg ×1 at 0.7824 0.8914 0.9615; neighbours 1 C at 2.19 Å, 1 Cu at 2.71 Å, 10 Mg at 2.99–3.39 Å
Mg ×1 at 0.6539 0.4850 0.1480; neighbours 1 Cu at 2.83 Å, 11 Mg at 2.96–3.47 Å
Mg ×1 at 0.1849 0.5983 0.9578; neighbours 1 C at 2.22 Å, 1 Cu at 2.82 Å, 11 Mg at 2.92–3.39 Å
Mg ×1 at 0.3356 0.9524 0.7827; neighbours 1 C at 2.19 Å, 12 Mg at 2.92–3.47 Å, 1 Cu at 3.15 Å
Mg ×1 at 0.2941 0.6851 0.5341; neighbours 1 C at 2.19 Å, 1 Cu at 2.74 Å, 11 Mg at 3.09–3.39 Å
Mg ×1 at 0.4899 0.0553 0.3250; neighbours 1 Cu at 2.81 Å, 12 Mg at 3.06–3.47 Å
Mg ×1 at 0.8440 0.7341 0.3250; neighbours 2 Cu at 2.81–3.24 Å, 11 Mg at 2.98–3.45 Å
Mg ×1 at 0.0341 0.1104 0.1498; neighbours 1 Cu at 2.93 Å, 10 Mg at 2.97–3.47 Å
Mg ×1 at 0.7503 0.6303 0.7351; neighbours 1 C at 2.20 Å, 12 Mg at 2.98–3.30 Å
Mg ×1 at 0.5136 0.2495 0.9369; neighbours 10 Mg at 2.96–3.29 Å
~~~
-- end --
Kind of.
And here’s why.
1. Fresh air. Between December and March, I replace all outdoor activities with daily walks around the mall. Call me crazy, but hanging with my gal pals Kate Spade and Tiffany make for a much better morning than trying to get my toddler to stop touching every patch of yellow snow she comes across.
2. The end of flu season. I cannot tell you the elation germaphobes like myself feel when they can finally go out in public without looking over their shoulder every 2 seconds to make sure no one sneezes or, worse, coughs on them.
3. Longer days. I’m sorry, but 9 hours of daylight is not enough. Period.
4. My birthday. March 9th. Don’t you dare forget.
5. Two words: Easter candy. 
6. Barbecues. Of course, we don’t own a barbecue (we live in a condo), and no one ever invites us to enjoy theirs, but we can still smell it when people in the neighborhood throw steaks and ‘dogs on their barbies. It’s magical.
7. The shedding of winter outerwear. Very few things make me smile as much as those March days when the temperature reaches the mid- to high-60s and we’re spared the BS of winter outerwear.
8. Movement. Winter is filled with a lot of sitting (and weight gain) for me, and there’s nothing I love more than being able to go for a post-dinner walk to clear my head without fearing frost bite.
9. St. Patty’s Day. Green beer or not, you better believe I’ll be drinking.
10. Better moods. Is it just me, or is everyone in a better mood now that February has come and gone?
Of course, Spring also marks the beginning of allergy season, but since I don’t have a problem with grass or pollen, that’s The Hubs’ problem, not mine.
Ugh, the joke’s on me, right?
It’s totally my problem.